# Input
<<<
**Enthalpies of isomers (computed, isolated molecules, 298.15 K)**

C11H20O2S3 (±0.011 eV):

isomer: ΔH relative to the lowest isomer listed (eV)
- C1CO[C@H](CO[C@@H]2CCCSCSC2)SC1: 0.131
- C1CO[C@H](CO[C@H]2CCCSCSC2)SC1: 0.000

C8H13F3N2O2 (±0.03 eV):

- N[C@H]1CCC[C@](/C=N/O)(OC(F)(F)F)C1: 1.058
- N[C@H](C(=O)NCOC(F)(F)F)C1CCC1: 0.000

C9H13N3O2 (±0.01 eV):

- C#C[C@H]1C[C@H](NC(C)=O)N(C(N)=O)C1: 0.078
- C#C[C@H]1C[C@@H](NC(C)=O)N(C(N)=O)C1: 0.000

C7H12OS (±0.008 eV):

- C[C@H]1C[C@@H](S)CCC1=O: 0.000
- C[C@H]1C[C@H](S)CCC1=O: 0.020

C7H8N6O5S (±0.013 eV):

- CCO[C@H](O/N=C\c1snnc1O)Oc1nnno1: 0.000
- CCO[C@H](O/N=C/c1snnc1O)Oc1nnno1: 0.095

C12H16N6 (±0.012 eV):

- C[C@](C/C=C\c1ccccc1)(NN)n1ncnn1: 0.103
- C[C@](C/C=C/c1ccccc1)(NN)n1ncnn1: 0.000

-----

Relaxed molecules: computed positions (Å); atoms in the order of the SMILES, hydrogens last

{"atoms": ["C", "O", "C", "C", "C", "F", "N", "C", "C", "C", "C", "H", "H", "H", "H", "H", "H", "H", "H", "H", "H", "H", "H", "H", "H", "H", "H"],
 "positions": [[0.883, 3.34, 0.19], [0.731, 1.944, 0.413], [-0.226, 1.26, -0.275], [-1.053, 2.0, -1.284], [-2.085, 1.099, -1.921], [-2.815, 1.858, -2.831], [-0.408, 0.025, -0.074], [0.427, -0.638, 0.919], [0.19, -2.14, 0.905], [0.943, -2.797, 2.053], [0.6, -2.739, -0.432], [1.716, 3.645, 0.813], [-0.009, 3.889, 0.489], [1.116, 3.557, -0.851], [-0.411, 2.412, -2.064], [-1.56, 2.845, -0.814], [-2.776, 0.698, -1.184], [-1.623, 0.277, -2.459], [0.203, -0.234, 1.911], [1.487, -0.433, 0.73], [-0.883, -2.302, 1.045], [2.017, -2.629, 1.952], [0.775, -3.874, 2.066], [0.63, -2.395, 3.018], [0.075, -2.254, -1.252], [1.674, -2.609, -0.59], [0.383, -3.807, -0.467]]}

Bonds of each atom but hydrogen, with their lengths:
C1: O2 1.422, H12 1.084, H13 1.089, H14 1.089
O2: C1 1.422, C3 1.363
C3: O2 1.363, C4 1.500, N7 1.264
C4: C3 1.500, C5 1.511, H15 1.091, H16 1.092
C5: C4 1.511, F6 1.392, H17 1.087, H18 1.086
F6: C5 1.392
N7: C3 1.264, C8 1.457
C8: N7 1.457, C9 1.521, H19 1.094, H20 1.096
C9: C8 1.521, C10 1.522, C11 1.521, H21 1.094
C10: C9 1.522, H22 1.092, H23 1.090, H24 1.091
C11: C9 1.521, H25 1.088, H26 1.093, H27 1.090

Double bond: C3=N7

SMILES: CO/C(CCF)=N\CC(C)C


{"atoms": ["C", "S", "C", "N", "C", "C", "C", "P", "C", "C", "H", "H", "H", "H", "H", "H", "H", "H", "H", "H", "H", "H", "H", "H", "H", "H"],
 "positions": [[-2.655, 1.212, 1.612], [-1.846, 0.585, 3.094], [-1.234, -1.002, 2.439], [-0.22, -0.915, 1.426], [1.042, -0.336, 1.831], [-0.617, -0.919, 0.114], [0.01, -0.517, -1.016], [1.59, 0.319, -1.293], [1.002, 1.617, -2.458], [2.307, -0.83, -2.539], [-1.941, 1.33, 0.8], [-3.071, 2.184, 1.865], [-3.462, 0.551, 1.303], [-0.839, -1.521, 3.312], [-2.079, -1.568, 2.048], [1.207, -0.572, 2.881], [1.059, 0.749, 1.709], [1.848, -0.755, 1.234], [-1.6, -1.362, -0.004], [-0.558, -0.727, -1.92], [1.861, 2.117, -2.907], [0.421, 2.359, -1.913], [0.383, 1.194, -3.251], [1.58, -1.087, -3.311], [3.173, -0.362, -3.007], [2.636, -1.744, -2.047]]}

Bonds of each atom but hydrogen, with their lengths:
C1: S2 1.801, H11 1.088, H12 1.087, H13 1.088
S2: C1 1.801, C3 1.823
C3: S2 1.823, N4 1.436, H14 1.090, H15 1.090
N4: C3 1.436, C5 1.446, C6 1.371
C5: N4 1.446, H16 1.089, H17 1.092, H18 1.087
C6: N4 1.371, C7 1.353, H19 1.085
C7: C6 1.353, P8 1.809, H20 1.088
P8: C7 1.809, C9 1.841, C10 1.840
C9: P8 1.841, H21 1.091, H22 1.089, H23 1.091
C10: P8 1.840, H24 1.091, H25 1.090, H26 1.089

Double bond: C6=C7

SMILES: CSCN(C)/C=C\P(C)C
>>>

# To do
Repeat everything above word for word.

# Result
**Enthalpies of isomers (computed, isolated molecules, 298.15 K)**

C11H20O2S3 (±0.011 eV):

isomer: ΔH relative to the lowest isomer listed (eV)
- C1CO[C@H](CO[C@@H]2CCCSCSC2)SC1: 0.131
- C1CO[C@H](CO[C@H]2CCCSCSC2)SC1: 0.000

C8H13F3N2O2 (±0.03 eV):

- N[C@H]1CCC[C@](/C=N/O)(OC(F)(F)F)C1: 1.058
- N[C@H](C(=O)NCOC(F)(F)F)C1CCC1: 0.000

C9H13N3O2 (±0.01 eV):

- C#C[C@H]1C[C@H](NC(C)=O)N(C(N)=O)C1: 0.078
- C#C[C@H]1C[C@@H](NC(C)=O)N(C(N)=O)C1: 0.000

C7H12OS (±0.008 eV):

- C[C@H]1C[C@@H](S)CCC1=O: 0.000
- C[C@H]1C[C@H](S)CCC1=O: 0.020

C7H8N6O5S (±0.013 eV):

- CCO[C@H](O/N=C\c1snnc1O)Oc1nnno1: 0.000
- CCO[C@H](O/N=C/c1snnc1O)Oc1nnno1: 0.095

C12H16N6 (±0.012 eV):

- C[C@](C/C=C\c1ccccc1)(NN)n1ncnn1: 0.103
- C[C@](C/C=C/c1ccccc1)(NN)n1ncnn1: 0.000

-----

Relaxed molecules: computed positions (Å); atoms in the order of the SMILES, hydrogens last

{"atoms": ["C", "O", "C", "C", "C", "F", "N", "C", "C", "C", "C", "H", "H", "H", "H", "H", "H", "H", "H", "H", "H", "H", "H", "H", "H", "H", "H"],
 "positions": [[0.883, 3.34, 0.19], [0.731, 1.944, 0.413], [-0.226, 1.26, -0.275], [-1.053, 2.0, -1.284], [-2.085, 1.099, -1.921], [-2.815, 1.858, -2.831], [-0.408, 0.025, -0.074], [0.427, -0.638, 0.919], [0.19, -2.14, 0.905], [0.943, -2.797, 2.053], [0.6, -2.739, -0.432], [1.716, 3.645, 0.813], [-0.009, 3.889, 0.489], [1.116, 3.557, -0.851], [-0.411, 2.412, -2.064], [-1.56, 2.845, -0.814], [-2.776, 0.698, -1.184], [-1.623, 0.277, -2.459], [0.203, -0.234, 1.911], [1.487, -0.433, 0.73], [-0.883, -2.302, 1.045], [2.017, -2.629, 1.952], [0.775, -3.874, 2.066], [0.63, -2.395, 3.018], [0.075, -2.254, -1.252], [1.674, -2.609, -0.59], [0.383, -3.807, -0.467]]}

Bonds of each atom but hydrogen, with their lengths:
C1: O2 1.422, H12 1.084, H13 1.089, H14 1.089
O2: C1 1.422, C3 1.363
C3: O2 1.363, C4 1.500, N7 1.264
C4: C3 1.500, C5 1.511, H15 1.091, H16 1.092
C5: C4 1.511, F6 1.392, H17 1.087, H18 1.086
F6: C5 1.392
N7: C3 1.264, C8 1.457
C8: N7 1.457, C9 1.521, H19 1.094, H20 1.096
C9: C8 1.521, C10 1.522, C11 1.521, H21 1.094
C10: C9 1.522, H22 1.092, H23 1.090, H24 1.091
C11: C9 1.521, H25 1.088, H26 1.093, H27 1.090

Double bond: C3=N7

SMILES: CO/C(CCF)=N\CC(C)C


{"atoms": ["C", "S", "C", "N", "C", "C", "C", "P", "C", "C", "H", "H", "H", "H", "H", "H", "H", "H", "H", "H", "H", "H", "H", "H", "H", "H"],
 "positions": [[-2.655, 1.212, 1.612], [-1.846, 0.585, 3.094], [-1.234, -1.002, 2.439], [-0.22, -0.915, 1.426], [1.042, -0.336, 1.831], [-0.617, -0.919, 0.114], [0.01, -0.517, -1.016], [1.59, 0.319, -1.293], [1.002, 1.617, -2.458], [2.307, -0.83, -2.539], [-1.941, 1.33, 0.8], [-3.071, 2.184, 1.865], [-3.462, 0.551, 1.303], [-0.839, -1.521, 3.312], [-2.079, -1.568, 2.048], [1.207, -0.572, 2.881], [1.059, 0.749, 1.709], [1.848, -0.755, 1.234], [-1.6, -1.362, -0.004], [-0.558, -0.727, -1.92], [1.861, 2.117, -2.907], [0.421, 2.359, -1.913], [0.383, 1.194, -3.251], [1.58, -1.087, -3.311], [3.173, -0.362, -3.007], [2.636, -1.744, -2.047]]}

Bonds of each atom but hydrogen, with their lengths:
C1: S2 1.801, H11 1.088, H12 1.087, H13 1.088
S2: C1 1.801, C3 1.823
C3: S2 1.823, N4 1.436, H14 1.090, H15 1.090
N4: C3 1.436, C5 1.446, C6 1.371
C5: N4 1.446, H16 1.089, H17 1.092, H18 1.087
C6: N4 1.371, C7 1.353, H19 1.085
C7: C6 1.353, P8 1.809, H20 1.088
P8: C7 1.809, C9 1.841, C10 1.840
C9: P8 1.841, H21 1.091, H22 1.089, H23 1.091
C10: P8 1.840, H24 1.091, H25 1.090, H26 1.089

Double bond: C6=C7

SMILES: CSCN(C)/C=C\P(C)C

Results Probl Cell Differ (42)
P. Kaldis: Cell Cycle Regulation
DOI 10.1007/004/Published online: 24 February 2006
© Springer-Verlag Berlin Heidelberg 2006
Control of Cell Proliferation and Growth by Myc Proteins
Sandra Bernard · Martin Eilers (✉)
Institute for Molecular Biology and Tumor Research, University of Marburg,
35033 Marburg, Germany
Abstract Myc proteins act as signal transducers that alter cell proliferation in dependence
on signals from the extracellular environment. In normal cells, the expression of MYC
genes is therefore under tight control by growth factor dependent signals. The enormous
interest in the function of these proteins is motivated by the observation that the close
control of MYC expression is disrupted in a large percentage of human tumors, leading to
deregulated expression of Myc proteins. A large body of evidence shows that this dereg-
ulation is a major driving force of human tumorigenesis; in cells with deregulated Myc,
proliferation often takes place in the complete absence of external stimuli. We will dis-
cuss current models to understand Myc function and also potential avenues to selectively
interfere with the proliferation of Myc-transformed cells.
MYC genes form a small multigene family; the family has attracted enormous
attention, since the enhanced expression of one of its three members (MYC,
MYCL or MYCN) contributes to multiple human tumors. Deregulation of ex-
pression can occur through diverse mechanisms, only some of which involve
the mutation of MYC genes themselves. More frequently, mutations occur in
human tumors in pathways that control the expression of MYC genes or that
control the function of the encoded proteins. The full spectrum of such mu-
tations remains to be elucidated, since the regulation of any member of the
MYC gene family is complex. As a result, the precise percentage of human
tumors in which MYC genes are activated and/or deregulated remains a mat-
ter of some debate; it is possible that the ‘Myc pathway’, as suggested for
the E2F pathway, needs to be deregulated for any human tumor to emerge.
Alternatively, there is evidence that at least some cells proliferate in a Myc-
independent manner and therefore it is possible that tumors derived from
such cells do not have an ‘activated’ MYC gene.
Exogenously introduced MYC genes that are expressed under the con-
trol of a strong promoter (to mimic the activation of MYC genes seen in
human tumors) elicit a stereotype response in most cells into which they
are introduced: they promote cell proliferation even in the absence of mi-
togenic signals, they often promote cell growth and they almost invari-
330 S. Bernard · M. Eilers
ably promote apoptosis or at least sensitize cells to apoptotic stimuli. Ker-
atinocytes are one of only a few examples of cells that respond differently
to Myc: in skin, proliferation is tightly linked to adhesion to the basal lam-
ina and Myc disrupts this adhesion; therefore, keratinocytes respond to Myc
with premature differentiation and arrest of proliferation (Gandarillas and
Watt 1997).
The frequent activation of MYC genes in tumorigenesis has suggested that
Myc proteins might also have an important function in normal prolifera-
tion and growth and this suggestion has by now been tested in numerous
experimental systems: Rat1 fibroblasts, in which both alleles of c-myc have
been deleted, show a reduced rate of proliferation and cell growth (Mateyak
et al. 1997; Mateyak et al. 1999). Similarly, mouse embryo fibroblasts that
carry a floxed allele of c-myc arrest upon cre-mediated excision of c-myc (de
Alboran et al. 2001). Importantly, deletion of the mnt gene, which encodes
a member of the Mad family of antagonists of Myc, restores proliferation to
c-myc deleted cells, suggesting that the balance of expression of members of
to loss of Myc (Walker et al. 2005).
In mice, the effects of deletion of the c-myc or n-myc genes in vivo are
not uniform. Deletion of c-myc in mice results in embryonic lethality and
certain cell types do not proliferate (de Alboran et al. 2001; Trumpp et al.
2001). In the hematopoietic lineage, stem cells continue to proliferate upon
genetic ablation of c-myc, whereas differentiated (lineage positive) cells ar-
rest (Wilson et al. 2004). While these data show that c-myc is not required
for proliferation of hematopoietic stem cells, such cells also express n-myc
and therefore it is possible that n-myc provides essential functions of Myc
proteins in these cells. Similarly, postnatal proliferation of hepatocytes in the
liver does not require c-Myc, but again the potential compensation by other
myc family members is not completely clear (Baena et al. 2005). In the small
intestine, deletion of c-myc leads to a transient failure to form normal num-
bers of crypts in the small intestine, but in long-term experiments the mice
maintain a normal epithelium in the absence of c-Myc activity and without
apparent compensation by N-Myc or L-Myc (Bettess et al. 2005). Both findings
argue that at least some cell types can proliferate in the absence of functional
Myc. There are also clear examples for a strict requirement for Myc func-
tion in cell proliferation: for example, deletion of n-myc in neuronal precursor
cells leads to a dramatic loss of proliferative capacity of such cells (Knoepfler
et al. 2002). As long as questions of redundancy between different members
of the myc gene family and compensation by loss of antagonists such as mnt
are not fully resolved, it seems to us that no definitive answer is possible as
to whether Myc function is generally required for cell proliferation and cell
growth or whether its essential role in proliferation is restricted to specific
cell types.
Control of Cell Proliferation and Growth by Myc Proteins 331
Fig. 1 Transcriptional regulatory complexes formed by Myc proteins and their co-factors.
For details, see text. Almost certainly, Myc forms more than one repressive complex, so
the Myc/Miz1 complex should be viewed as one well-understood example of a group of
similar complexes
332 S. Bernard · M. Eilers
Mechanisms of Myc Action
press large groups of genes (see Fig. 2). They activate transcription as part of
a binary complex together with an obligate partner protein, Max; the complex
binds to a specific sequence, termed E-Box (CACGTG or related sequences),
which is found in all genes that are activated by Myc. Interestingly, Myc
proteins not only regulate protein-coding genes that are transcribed by poly-
merase II.
There are at least three exceptions: first, there is evidence that microRNAs
can be target genes that are activated by Myc: for example, a microRNA tar-
geting E2F1 is induced by Myc (O’Donnell et al. 2005). Since the e2f 1gene
suggest that there may be a fine tuning of expression of Myc target genes and
proteins (Baudino et al. 2003). In the case of E2F1, there is evidence both that
it mediates proliferation downstream of Myc (in B-lymphocytes) and that it
mediates Myc-dependent apoptosis, so the microRNA-mediated regulation of
E2F1 protein levels may ensure the correct balance between the two (Baudino
et al. 2003; Leone et al. 2001).
The second exception are ribosomal RNA genes. Myc activates transcrip-
tion through direct binding to canonical binding sites in the rDNA promoter
(Arabi et al. 2005; Grandori et al. 2005; Poortinga et al. 2004). rDNA genes are
transcribed by polymerase I in the nucleolus, arguing that at least a fraction
of Myc proteins are localized in this compartment. Indeed, immunofluores-
cence experiments show that Myc can be found in the nucleolus, in particular
after proteasome inhibition. The latter finding also suggests that Myc can be
degraded in the nucleolus and at least one E3 ligase that targets Myc, Fbw7γ ,
is specifically localized in this compartment (Welcker et al. 2004a,b; Yada et al.
The third exception are several tRNA genes, demonstrating that Myc can
also stimulate polymerase III-dependent transcription (Gomez-Roman et al.
Fig. 2 Genetic targets of Myc in cell proliferation and their proposed functions
Control of Cell Proliferation and Growth by Myc Proteins 333
2003). There is clear evidence that this effect is direct and not mediated
by activation of protein-coding genes that regulate polymerase III function;
however, the mechanism of activation has not been clarified.
Myc proteins also act as transcriptional repressors; all current models
suggest that this is mediated by protein/protein interactions with other tran-
scription factors. One such factor is the Myc-interacting zinc finger protein,
Miz1: through interaction with Miz1 (and likely additional proteins) Myc is
recruited to non-canonical sites in the genome (Schneider et al. 1997; Seoane
et al. 2002; Seoane et al. 2001; Staller et al. 2001; Wanzel et al. 2003). Free
Miz1 acts as a transcriptional activator; in contrast, the Myc/Miz1 complex re-
presses transcription from the same binding sites. Interestingly, at least one
other oncogene, Bcl6, uses Miz1 as a ‘platform’ to repress transcription, sug-
gesting that both Bcl6 and Myc may repress a common set of target genes
(Phan et al. 2005).
Mechanistically, many questions remain open. Myc proteins interact with
a number of potential co-activator and co-repressor proteins and, for some
of them, functions in Myc-dependent activation and repression have been
understood interaction is that with TRRAP, since Myc recruits two distinct
histone acetylases, Gcn5 and Tip60, to Myc/Max target sites in vivo through
interaction with TRRAP (Bouchard et al. 2001; Frank et al. 2003; McMahon
et al. 1998; McMahon et al. 2000). TRRAP binds to a highly conserved do-
main in the amino-terminus of Myc proteins (MycboxII), and Myc controls
acetylation of its target genes in a MycboxII-dependent manner. Mutations
in this domain impair both activation and repression of many, but not all,
genes by Myc, and abolish transformation by Myc (Nikiforov et al. 2002). To-
gether, the data strongly support the view that TRRAP-dependent stimulation
of local histone acetylation is a key function in transcriptional activation by
Myc. The precise role of most other interactions is less clear, mainly because
genetic analyses are missing or have yielded unexpected results. For example,
while mutations in Tip48 or Tip49 (which also bind to MycboxII) geneti-
cally interact with mutations in Myc in Drosophila, the pattern of genes that
are regulated by either mutation show only very little overlap (Bellosta et al.
2005). Clearly, more work will be required to achieve a clear picture of which
protein interactions of Myc contribute to which aspects of its transcriptional
regulatory functions and how those link its biological properties.
This is most certainly true for an exciting link that emerges between ubi-
quitination of Myc and its transcriptional properties. There are two aspects
to this link: first, phosphorylation of threonine 58 (T58) by GSK3 stimulates
recognition by Fbw7γ , an SCF-type E3 ligase complex (Welcker et al. 2004b;
Yada et al. 2004). T58 mutations are frequently found in human lymphomas,
suggesting that this is one mechanism selecting for enhanced levels of Myc
in human tumors. Surprisingly, however, these mutations also show an al-
tered gene-regulatory behavior in that they fail to repress p21